She didn't have any desire to begin packing. It's an odd feeling, missing home. Even more peculiar when you have no Idea where home is. She sat there convincing herself that she wasn't lonely, that she regretted nothing. Some nights she didn't want to be alone with her thoughts. That's how it started in the first place, she didn't want want to be left all alone with her thoughts.
She would never call it bordem, that would cheapen things. Mere curiosity? No. She would never trifle with another out of plain curiosity.
'Maybe you should go home for a while to ease the transition' they had suggested. Where was HOME anyway? It must involve more than geography. She's lived in many places over the years. Only one had ever called home. Now it was a past tense. Once upon a time...It was home to me.
She had told him that as if it was no longer, or never existed in the first place. It hadn't sunk, and surely it hadn't moved, her heart had. But to where?
She knew the answer, she didn't want to think it, that would be admitting it to herself herself and she would cave in.
This was for the best. It was for him. He was better off, the rest of the league certainly thought so.
The league was definitley not her home. They were more like extended family. Similar goals, some rivalry, never in aggreement, unless it was aginst a common enemy. They were the people always willing to help if you really needed it. They were farmiliar although they lacked a certain closeness.
-- a table of results --
## Crystal structure (calculated, ±5 kJ/mol per atom)

### La2AgZn
Space group Fm-3m (No. 225), 16 atoms in the conventional cell
Cell: a = 7.547 Å
La ×8 at 0.2500 0.7500 0.7500; neighbours 4 Zn at 3.27 Å, 4 Ag at 3.27 Å, 6 La at 3.77 Å
Zn ×4 at 0.0000 0.5000 0.0000; neighbours 8 La at 3.27 Å
Ag ×4 at 0.0000 0.0000 0.0000; neighbours 8 La at 3.27 Å
Volume 107.5 Å³ per formula unit, formation energy -94 kJ/mol
Same arrangement of atoms: LiCa2Pb, Sm2ZnGa, LiAc2Ga, Sc2HgIn

* * *

## Crystal structure (±0.03 eV per atom)

Mg3GaO4
Space group Pm-3m (No. 221), 8 atoms in the conventional cell
Cell: a = 4.296 Å
Mg ×3 at 0.5000 0.0000 0.0000; neighbours 6 O at 2.15 Å
Ga ×1 at 0.5000 0.5000 0.5000; neighbours 6 O at 2.15 Å
O ×3 at 0.0000 0.5000 0.5000; neighbours 2 Ga at 2.15 Å, 4 Mg at 2.15 Å
O ×1 at 0.0000 0.0000 0.0000; neighbours 6 Mg at 2.15 Å
Volume 79.3 Å³ per formula unit, formation energy -20.29 eV per formula unit
Same arrangement of atoms: RbMg3O4, TaV3N4, KMg3O4, NaMg3O4

* * *

## Crystal structure (calculated, from a machine-learned potential, ±0.7 kcal/mol per atom)

CsNb4Br11
Space group Pmma (No. 51), 32 atoms in the conventional cell
Cell: a = 16.916 Å, b = 7.257 Å, c = 6.934 Å
Cs ×2; neighbours 12 Br at 3.63–4.08 Å
Nb ×4; neighbours 6 Br at 2.55–2.77 Å
Nb ×4; neighbours 6 Br at 2.61–2.73 Å
Br ×4; neighbours 2 Nb at 2.73 Å, 1 Cs at 3.73 Å
Br ×4; neighbours 3 Nb at 2.56–2.61 Å
Br ×8; neighbours 2 Nb at 2.55–2.62 Å, 1 Cs at 3.63 Å
Br ×2; neighbours 2 Nb at 2.77 Å, 2 Cs at 3.68 Å
Br ×4; neighbours 2 Nb at 2.71 Å, 2 Cs at 3.83–4.08 Å
Volume 425.6 Å³ per formula unit, formation energy -447 kcal/mol

* * *

## Crystal structures (±0.03 eV per atom)

LiSn4P7O24
Space group P1 (No. 1), 72 atoms in the conventional cell
Cell: a = 10.209 Å, b = 10.928 Å, c = 11.175 Å, α = 110.26 °, β = 112.21 °, γ = 102.14 °
Li: neighbours 3 O at 1.80–2.40 Å
Sn: neighbours 4 to 6 O at 1.96–2.93 Å
P: neighbours 4 O at 1.47–1.63 Å
O: neighbours 1 to 2 P at 1.47–1.63 Å, 0 to 2 Sn at 1.96–2.93 Å, 0 to 1 Li at 1.80–2.40 Å
Volume 497.8 Å³ per formula unit, formation energy -81.90 eV per formula unit

Na7Ca2In2P5SO24
Space group P1 (No. 1), 123 atoms in the conventional cell
Cell: a = 9.075 Å, b = 9.110 Å, c = 21.819 Å, α = 89.69 °, β = 89.40 °, γ = 60.13 °
Na: neighbours 6 to 9 O at 2.23–3.04 Å
Ca: neighbours 6 to 7 O at 2.21–2.85 Å
In: neighbours 6 O at 2.06–2.40 Å
P: neighbours 4 O at 1.51–1.57 Å
S: neighbours 4 O at 1.44–1.50 Å
O: neighbours 0 to 1 S at 1.44–1.50 Å, 0 to 1 In at 2.06–2.40 Å, 1 to 4 Na at 2.23–3.04 Å, 0 to 1 P at 1.51–1.57 Å, 0 to 2 Ca at 2.21–2.85 Å
Volume 521.4 Å³ per formula unit, formation energy -104.56 eV per formula unit
They always set eachother straight. Or did they?
She was forever pursuing the truth. It always drove the rest of the team insane. They often solved things using logic, or assumption, she always needed more proof than that.
'What if they were wrong?' Her thoughts whispered.
'Where is the proof?' her mind continued to prod.
Unable to quiet her internal questioning, she carefully explored her options.
She could fly by just to check on him, see how he was handling things. That wasn't crossing a line, he wouldn't even know. It was just out of friendly concern, she wouldn't Perdue him any longer.
She tread carefully along this train of thought, as if she were ascending a steep cliff.
'Calm down they have your best interests, correction, BOTH of your best interests at heart.' It was only logical. When were matters of the heart ever logical? What if they only assumed It was best for her to leave the league?
She was Interrupted by a rapid knocking on her door.
The sound was dull yet fast like they were pulling their hand back as soon as their knuckles touched the wood. It was so soft and brief that she questioned if she had only Imagined it. She stayed on the edge of her bed waiting for a confirmation.
As the seconds passed her thoughts grew dangerous, what if he is here knocking at my door?
What if I answer?
What follows is simulation data that someone left in the article.
~~~
## Reactions of solids, 0 K (calculated)

2 Gd2Se3 + 3 ZrS2 → 2 Gd2S3 + 3 ZrSe2   -7 ± 13 kcal/mol
4 LuF3 + 3 HfBr4 → 4 LuBr3 + 3 HfF4   -9 ± 5 kcal/mol
4 NdF3 + 3 ZrBr4 → 4 NdBr3 + 3 ZrF4   -56 ± 5 kcal/mol
3 K2Se + Gd2Te3 → 3 K2Te + Gd2Se3   -41 ± 10 kcal/mol
3 CdF2 + Y2Te3 → 3 CdTe + 2 YF3   -203 ± 10 kcal/mol
Al2O3 + Gd2Se3 → Al2Se3 + Gd2O3   91 ± 7 kcal/mol

---

2 LiF + ZnBr2 = 2 LiBr + ZnF2   23 ± 1.2 kcal/mol
4 ScI3 + Zr3N4 = 4 ScN + 3 ZrI4   0 ± 18 kcal/mol
Ag2O + SrSe = Ag2Se + SrO   -34 ± 3 kcal/mol
Rb2Se + ZnTe = Rb2Te + ZnSe   -9 ± 3 kcal/mol
2 Lu2O3 + 3 ZrCl4 = 4 LuCl3 + 3 ZrO2   -75 ± 10 kcal/mol
3 CaSe + 2 ScF3 = 3 CaF2 + Sc2Se3   -1 ± 10 kcal/mol
Rb2O + SrTe = Rb2Te + SrO   -52 ± 3 kcal/mol
SrS + ZnTe = SrTe + ZnS   1 ± 3 kcal/mol

---

4 AlCl3 + Zr3N4 → 4 AlN + 3 ZrCl4   -244 ± 80 kJ/mol
3 MgSe + Zn3N2 → Mg3N2 + 3 ZnSe   -68 ± 40 kJ/mol
4 AlI3 + Zr3N4 → 4 AlN + 3 ZrI4   -405 ± 80 kJ/mol
~~~
Than she heard it. Proof, a second knock. Faster this time, yet still so soft. As if those knuckles were attached to someone equally impatient and unsure. Before he finished knocking she had slipped off the edge, both mentally and physically.
What follows is numbers from a calculation that someone left in the piece.
=====
# Mixtures of solids and their lowest-energy products at 0 K (calculated, machine-learned potential)

5 WO2 + 4 Nb -> 5 W + 2 Nb2O5
Formation energies (eV): WO2 -6.15; Nb 0.00; W 0.00; Nb2O5 -19.89.
ΔE = 5×(0.00) + 2×(-19.89) − 5×(-6.15) − 4×(0.00) = -9.03 ± 0.4 eV

2 EuCl3 + Ca -> CaCl2 + 2 EuCl2
Formation energies (eV): EuCl3 -9.622; Ca 0.000; CaCl2 -8.300; EuCl2 -8.556.
ΔE = 1×(-8.300) + 2×(-8.556) − 2×(-9.622) − 1×(0.000) ≈ -6.17 ± 0.18 eV

2 HBr + 2 K -> H2 + 2 KBr
Formation energies (eV): HBr -0.58; K 0.00; H2 0.00; KBr -4.01.
ΔE = 1×(0.00) + 2×(-4.01) − 2×(-0.58) − 2×(0.00) = -6.86 ± 0.3 eV

* * *

# L2W3O12 in Pbcn (No. 60): L = Ho, Er, Tm and Lu (±0.7 kcal/mol per atom)

- Ho2W3O12: a 13.927 Å, b 10.014 Å, c 10.115 Å, energy of formation -1082 kcal/mol
- Er2W3O12: a 13.892 Å, b 9.984 Å, c 10.085 Å, energy of formation -1086 kcal/mol
- Tm2W3O12: a 13.853 Å, b 9.953 Å, c 10.054 Å, energy of formation -1085 kcal/mol
- Lu2W3O12: a 13.760 Å, b 9.897 Å, c 9.992 Å, energy of formation -1081 kcal/mol

* * *

# W oxides (±0.7 kcal/mol per atom of the compound)

| compound | O per W | formation energy per W (kcal/mol) | formation energy per O (kcal/mol) |
| --- | --- | --- | --- |
| WO2 | 2.00 | -142 | -71 |
| W3O8 | 2.67 | -181 | -68 |
| WO3 | 3.00 | -203 | -68 |

3 WO2 + O2 -> W3O8: -118 ± 5 kcal/mol, or -59 per O
2 W3O8 + O2 → 6 WO3: -133 ± 11 kcal/mol, or -67 per O

* * *

# Relaxed crystal structures (±0.7 kcal/mol per atom)

### W3O8
Space group P2/c (No. 13), 22 atoms in the conventional cell
Cell: a = 4.924 Å, b = 5.802 Å, c = 10.330 Å, β = 117.31 °
W ×2 at 0.5000 0.6490 0.2500
W ×4 at 0.2436 0.8313 0.5086
O ×4 at 0.0607 0.6631 0.1359
O ×4 at 0.5266 0.1076 0.6103
O ×4 at 0.4836 0.4029 0.1182
O ×4 at 0.0457 0.1088 0.1133
Volume 131.1 Å³ per formula unit, formation energy -516 kcal/mol

### W3O7
Space group P2/m (No. 10), 10 atoms in the conventional cell
Cell: a = 5.682 Å, b = 3.773 Å, c = 6.306 Å, β = 114.54 °
W ×2 at 0.7811 0.5000 0.5190
W ×1 at 0.5000 0.5000 0.0000
O ×2 at 0.5959 0.5000 0.7330
O ×2 at 0.8635 0.5000 0.2263
O ×1 at 0.5000 0.0000 0.0000
O ×2 at 0.2278 0.0000 0.4831
Volume 123.0 Å³ per formula unit, formation energy -466 kcal/mol

### WO3
Space group P6_3 (No. 173), 24 atoms in the conventional cell
Cell: a = 7.351 Å, c = 7.577 Å
W ×6 at 0.5358 0.5325 0.2663
O ×6 at 0.5222 0.4856 0.4969
O ×6 at 0.7943 0.5772 0.2222
O ×6 at 0.7837 0.5766 0.7646
Volume 59.1 Å³ per formula unit, formation energy -202 kcal/mol

### WO3
Space group R3 (No. 146), 48 atoms in the conventional cell
Cell: a = 10.610 Å, c = 6.554 Å
W ×9 at 0.1723 0.3334 0.8036
W ×3 at 0.0000 0.0000 0.4688
O ×9 at 0.1674 0.0524 0.3413
O ×9 at 0.9029 0.5938 0.3846
O ×9 at 0.3133 0.9055 0.6369
O ×9 at 0.0502 0.8867 0.6793
Volume 53.3 Å³ per formula unit, formation energy -202 kcal/mol

### W2O7
Space group Cc (No. 9), 36 atoms in the conventional cell
Cell: a = 10.236 Å, b = 10.230 Å, c = 7.212 Å, β = 134.66 °
W ×4 at 0.4010 0.2575 0.2435
W ×4 at 0.1259 0.4715 0.2654
O ×4 at 0.9479 0.3762 0.6371
O ×4 at 0.3106 0.3696 0.3715
O ×4 at 0.9434 0.3680 0.0051
O ×4 at 0.3115 0.3793 0.0004
O ×4 at 0.1328 0.1892 0.0014
O ×4 at 0.1253 0.5584 0.0096
O ×4 at 0.0760 0.1071 0.4658
Volume 134.3 Å³ per formula unit, formation energy -341 kcal/mol

### WO3
Space group P1 (No. 1), 100 atoms in the conventional cell
Cell: a = 11.211 Å, b = 11.562 Å, c = 12.029 Å, α = 92.46 °, β = 94.40 °, γ = 92.65 °
W: neighbours 5 to 6 O at 1.68–2.82 Å
O: neighbours 1 to 3 W at 1.68–2.82 Å
=====
She walked briskly as if on legs that were not her own. She surprised them both with how fast she reached the door and pulled It open. She hadn't thought past this part.
By the looks of it neither had he.